书城公版The Return Of Tarzan


From Ape to Savage The noise of their battle with Numa had drawn an excited horde of savages from the nearby village, and a moment after the lion's death the two men were surrounded by lithe, ebon warriors, gesticulating and jabbering--a thousand questions that drowned each ventured reply.

And then the women came, and the children--eager, curious, and, at sight of Tarzan, more questioning than ever.

The ape-man's new friend finally succeeded in making himself heard, and when he had done talking the men and women of the village vied with one another in doing honor to the strange creature who had saved their fellow and battled single-handed with fierce Numa.

At last they led him back to their village, where they brought him gifts of fowl, and goats, and cooked food.

Pasted in at this point: numbers from a calculation
/*
Bond dissociation enthalpies, computed (gas phase, 298.15 K, from a machine-learned potential, ±2 kJ/mol)

COC(=O)c1ccc(S(C)(=O)=O)nc1

| bond | radicals formed | bond dissociation enthalpy (kJ/mol) |
| --- | --- | --- |
| C-H | COC(=O)c1c[c]c(S(C)(=O)=O)nc1 + [H] | 486.0 |
| C-H | COC(=O)c1[c]cc(S(C)(=O)=O)nc1 + [H] | 476.0 |
| C-H | COC(=O)c1[c]nc(S(C)(=O)=O)cc1 + [H] | 458.3 |
| C-C | CO[C]=O + CS(=O)(=O)c1cc[c]cn1 | 449.9 |
| C-H | [CH2]S(=O)(=O)c1ccc(C(=O)OC)cn1 + [H] | 438.3 |
| C-O | C[O] + CS(=O)(=O)c1ccc([C]=O)cn1 | 426.6 |
| C-H | [CH2]OC(=O)c1ccc(S(C)(=O)=O)nc1 + [H] | 417.1 |
| C-O | [CH3] + CS(=O)(=O)c1ccc(C([O])=O)cn1 | 376.0 |
| C-S | COC(=O)c1cc[c]nc1 + C[S](=O)=O | 317.8 |
| C-S | COC(=O)c1ccc([S](=O)=O)nc1 + [CH3] | 306.5 |

CN(C)C1CN1c1ccc(C(F)(F)F)cc1

| bond | radicals formed | bond dissociation enthalpy (kJ/mol) |
| --- | --- | --- |
| C-F | CN(C)C1CN1c1ccc([C](F)F)cc1 + [F] | 500.9 |
| C-H | CN(C)C1CN1c1[c]cc(C(F)(F)F)cc1 + [H] | 477.8 |
| C-H | CN(C)C1CN1c1c[c]c(C(F)(F)F)cc1 + [H] | 476.7 |
| C-C | CN(C)C1CN1c1cc[c]cc1 + F[C](F)F | 468.4 |
| C-H | CN(C)C1[CH]N1c1ccc(C(F)(F)F)cc1 + [H] | 428.8 |
| C-H | CN(C)[C]1CN1c1ccc(C(F)(F)F)cc1 + [H] | 413.2 |
| C-N | CN(C)C1C[N]1 + FC(F)(F)c1cc[c]cc1 | 410.0 |
| C-H | [CH2]N(C)C1CN1c1ccc(C(F)(F)F)cc1 + [H] | 392.1 |
| C-N | C[N]C + FC(F)(F)c1ccc(N2[CH]C2)cc1 | 371.0 |
| C-N | [CH3] + C[N]C1CN1c1ccc(C(F)(F)F)cc1 | 329.1 |

CC(=O)CC(C)(C)C(N)=O

| bond | radicals formed | bond dissociation enthalpy (kJ/mol) |
| --- | --- | --- |
| N-H | CC(=O)CC(C)(C)C([NH])=O + [H] | 465.9 |
| C-H | [CH2]C(C)(CC(C)=O)C(N)=O + [H] | 428.1 |
| C-N | CC(=O)CC(C)(C)[C]=O + [NH2] | 414.2 |
| C-H | [CH2]C(=O)CC(C)(C)C(N)=O + [H] | 404.0 |
| C-H | CC(=O)[CH]C(C)(C)C(N)=O + [H] | 384.8 |
| C-C | [CH3] + CC(C)(C[C]=O)C(N)=O | 356.8 |
| C-C | C[C](C)CC(C)=O + N[C]=O | 353.9 |
| C-C | C[C]=O + [CH2]C(C)(C)C(N)=O | 352.9 |
| C-C | C[C](CC(C)=O)C(N)=O + [CH3] | 337.6 |
| C-C | [CH2]C(C)=O + C[C](C)C(N)=O | 319.2 |

CC1NC(=O)C1c1ccc(F)cc1

| bond | radicals formed | bond dissociation enthalpy (kJ/mol) |
| --- | --- | --- |
| C-F | CC1NC(=O)C1c1cc[c]cc1 + [F] | 529.8 |
| C-H | CC1NC(=O)C1c1c[c]c(F)cc1 + [H] | 482.0 |
| C-H | CC1NC(=O)C1c1[c]cc(F)cc1 + [H] | 472.0 |
| N-H | CC1[N]C(=O)C1c1ccc(F)cc1 + [H] | 454.5 |
| C-C | CC1[CH]C(=O)N1 + Fc1cc[c]cc1 | 437.4 |
| C-H | [CH2]C1NC(=O)C1c1ccc(F)cc1 + [H] | 423.0 |
| C-H | C[C]1NC(=O)C1c1ccc(F)cc1 + [H] | 405.3 |
| C-C | [CH3] + O=C1N[CH]C1c1ccc(F)cc1 | 377.4 |
| C-H | CC1NC(=O)[C]1c1ccc(F)cc1 + [H] | 361.5 |

Nc1ccc(F)cc1NO

| bond | radicals formed | bond dissociation enthalpy (kJ/mol) |
| --- | --- | --- |
| C-F | Nc1cc[c]cc1NO + [F] | 529.0 |
| C-H | Nc1ccc(F)[c]c1NO + [H] | 489.1 |
| C-H | Nc1c[c]c(F)cc1NO + [H] | 484.3 |
| C-H | Nc1[c]cc(F)cc1NO + [H] | 474.8 |
| C-N | [NH2] + ONc1[c]ccc(F)c1 | 440.3 |
| C-N | Nc1[c]cc(F)cc1 + [NH]O | 360.4 |
| N-H | [NH]c1ccc(F)cc1NO + [H] | 358.0 |
| N-H | Nc1ccc(F)cc1[N]O + [H] | 301.1 |
| O-H | Nc1ccc(F)cc1N[O] + [H] | 299.6 |
| N-O | [NH]c1cc(F)ccc1N + [OH] | 184.8 |

C=CC(OC(=O)C[N+](=O)[O-])c1ccc(F)cc1

| bond | radicals formed | bond dissociation enthalpy (kJ/mol) |
| --- | --- | --- |
| C-F | C=CC(OC(=O)C[N+](=O)[O-])c1cc[c]cc1 + [F] | 529.9 |
| C-H | C=CC(OC(=O)C[N+](=O)[O-])c1c[c]c(F)cc1 + [H] | 483.2 |
| C-H | C=CC(OC(=O)C[N+](=O)[O-])c1[c]cc(F)cc1 + [H] | 476.2 |
| C-H | [CH]=CC(OC(=O)C[N+](=O)[O-])c1ccc(F)cc1 + [H] | 468.9 |
| C-H | C=[C]C(OC(=O)C[N+](=O)[O-])c1ccc(F)cc1 + [H] | 461.1 |
*/

When he pointed to their weapons the warriors hastened to fetch spear, shield, arrows, and a bow.His friend of the encounter presented him with the knife with which he had killed Numa.There was nothing in all the village he could not have had for the asking.

[a data listing, not part of this article]
=====
# Calculated bonds broken and formed (gas phase, 298.15 K, bond dissociation enthalpies in kJ/mol, ±2 kJ/mol)

CC(=O)OC=COCP(C)C + ammonia (N) -> CC(=O)OC=COCN + CPC: ΔH 30 kJ/mol
  broken: C-P in CC(=O)OC=COCP(C)C 290, N-H in ammonia (N) 449
  formed: C-N in CC(=O)OC=COCN 374, P-H in CPC 335
=====
(end of the data)

How much easier this was, thought Tarzan, than murder and robbery to supply his wants.How close he had been to killing this man whom he never had seen before, and who now was manifesting by every primitive means at his command friendship and affection for his would-be slayer.

Tarzan of the Apes was ashamed.Hereafter he would at least wait until he knew men deserved it before he thought of killing them.

The idea recalled Rokoff to his mind.He wished that he might have the Russian to himself in the dark jungle for a few minutes.There was a man who deserved killing if ever any one did.And if he could have seen Rokoff at that moment as he assiduously bent every endeavor to the pleasant task of ingratiating himself into the affections of the beautiful Miss Strong, he would have longed more than ever to mete out to the man the fate he deserved.

Tarzan's first night with the savages was devoted to a wild orgy in his honor.There was feasting, for the hunters had brought in an antelope and a zebra as trophies of their skill, and gallons of the weak native beer were consumed.As the warriors danced in the firelight, Tarzan was again impressed by the symmetry of their figures and the regularity of their features--the flat noses and thick lips of the typical West Coast savage were entirely missing.In repose the faces of the men were intelligent and dignified, those of the women ofttimes prepossessing.

It was during this dance that the ape-man first noticed that some of the men and many of the women wore ornaments of gold--principally anklets and armlets of great weight, apparently beaten out of the solid metal.When he expressed a wish to examine one of these, the owner removed it from her person and insisted, through the medium of signs, that Tarzan accept it as a gift.A close scrutiny of the bauble convinced the ape-man that the article was of virgin gold, and he was surprised, for it was the first time that he had ever seen golden ornaments among the savages of Africa, other than the trifling baubles those near the coast had purchased or stolen from Europeans.He tried to ask them from whence the metal came, but he could not make them understand.

The piece is interrupted here by calculated results:
Computed vibrations (isolated molecules, harmonic):

Cc1ccccc1N(CN)CC#N, C10H13N3:

Vibrational wavenumbers, cm⁻¹: 47, 54, 82, 127, 153, 168, 200, 228, 264, 284, 331, 345, 359, 395, 453, 474, 546, 555, 616, 642, 733, 748, 782, 816, 843, 875, 897, 931, 956, 996, 1000, 1002, 1053, 1064, 1075, 1113, 1140, 1179, 1196, 1219, 1241, 1263, 1313, 1322, 1344, 1362, 1383, 1412, 1451, 1469, 1482, 1492, 1510, 1531, 1538, 1629, 1650, 1653, 2281, 2979, 3033, 3050, 3092, 3100, 3135, 3146, 3172, 3188, 3200, 3210, 3521, 3616
Zero-point energy: 5.933 eV
Entropy at 298.15 K (vibrations below 60 cm^-1 counted as 60): 465.2 J/(mol K)
Rotational constants (GHz): 1.151, 0.596, 0.544

Cc1ccccc1N(CO)C(=O)c1ccc(/C=N\O)nn1, C14H14N4O3:

Vibrational wavenumbers, cm⁻¹: 21, 31, 42, 56, 67, 95, 113, 139, 150, 163, 177, 196, 228, 267, 306, 314, 329, 342, 368, 387, 410, 459, 465, 499, 513, 537, 558, 582, 610, 628, 658, 682, 712, 737, 746, 754, 781, 805, 815, 848, 864, 877, 883, 932, 949, 959, 998, 1012, 1019, 1028, 1064, 1068, 1069, 1092, 1104, 1130, 1155, 1174, 1181, 1205, 1229, 1238, 1266, 1303, 1311, 1321, 1333, 1375, 1400, 1411, 1414, 1442, 1466, 1474, 1488, 1493, 1512, 1515, 1534, 1590, 1623, 1629, 1655, 1694, 1711, 3041, 3068, 3112, 3133, 3141, 3176, 3182, 3195, 3202, 3209, 3223, 3270, 3681, 3837
Zero-point energy: 7.393 eV
Entropy at 298.15 K (vibrations below 60 cm^-1 counted as 60): 586.1 J/(mol K)
Rotational constants (GHz): 0.974, 0.136, 0.132

Cc1ccccc1/N=C/[C@@H]1[C@H](CCO)COC[C@H]1C(C)C, C18H27NO2:

Vibrational wavenumbers, cm⁻¹: 15, 32, 43, 47, 56, 86, 98, 113, 129, 161, 172, 195, 204, 231, 237, 246, 258, 278, 292, 311, 319, 330, 388, 418, 425, 441, 456, 473, 486, 526, 536, 553, 560, 568, 619, 628, 678, 734, 761, 776, 795, 841, 854, 873, 888, 908, 930, 943, 950, 956, 975, 977, 992, 998, 1006, 1007, 1020, 1064, 1065, 1066, 1074, 1106, 1115, 1129, 1135, 1140, 1173, 1181, 1184, 1196, 1214, 1223, 1233, 1242, 1250, 1264, 1278, 1303, 1310, 1318, 1323, 1325, 1343, 1356, 1368, 1375, 1379, 1396, 1398, 1406, 1409, 1412, 1418, 1426, 1428, 1462, 1474, 1485, 1486, 1495, 1503, 1505, 1506, 1514, 1518, 1520, 1526, 1534, 1628, 1647, 1703, 2984, 2998, 2999, 3008, 3012, 3021, 3027, 3030, 3036, 3038, 3040, 3055, 3085, 3088, 3102, 3103, 3106, 3110, 3111, 3119, 3123, 3130, 3173, 3177, 3192, 3207, 3744
Zero-point energy: 11.540 eV
Entropy at 298.15 K (vibrations below 60 cm^-1 counted as 60): 630.3 J/(mol K)
Rotational constants (GHz): 0.436, 0.176, 0.144

Cc1ccccc1/N=N/[C@@H]1C[C@@H]2C[C@H](C)C[C@]23CNC[C@H]3O1, C18H25N3O:

Vibrational wavenumbers, cm⁻¹: 10, 31, 34, 86, 99, 105, 125, 154, 173, 176, 186, 198, 222, 244, 252, 303, 316, 326, 364, 397, 418, 432, 444, 471, 488, 510, 540, 550, 553, 581, 597, 611, 636, 669, 679, 716, 728, 776, 795, 798, 809, 851, 883, 897, 902, 913, 924, 930, 967, 972, 984, 1002, 1003, 1009, 1017, 1035, 1050, 1059, 1064, 1065, 1073, 1079, 1104, 1128, 1131, 1152, 1161, 1170, 1173, 1180, 1197, 1205, 1215, 1228, 1237, 1241, 1255, 1277, 1291, 1301, 1308, 1310, 1331, 1332, 1340, 1344, 1354, 1367, 1372, 1376, 1395, 1415, 1420, 1434, 1473, 1479, 1488, 1493, 1502, 1502, 1505, 1507, 1508, 1513, 1523, 1531, 1538, 1569, 1631, 1652, 2966, 2991, 3004, 3030, 3035, 3040, 3047, 3048, 3048, 3053, 3086, 3094, 3098, 3102, 3106, 3107, 3107, 3112, 3116, 3138, 3177, 3190, 3204, 3216, 3573
Zero-point energy: 11.166 eV
Entropy at 298.15 K (vibrations below 60 cm^-1 counted as 60): 592.1 J/(mol K)
Rotational constants (GHz): 0.703, 0.127, 0.114
The piece goes on here.

When the dance was done Tarzan signified his intention to leave them, but they almost implored him to accept the hospitality of a great hut which the chief set apart for his sole use.He tried to explain that he would return in the morning, but they could not understand.When he finally walked away from them toward the side of the village opposite the gate, they were still further mystified as to his intentions.

Tarzan, however, knew just what he was about.In the past he had had experience with the rodents and vermin that infest every native village, and, while he was not overscrupulous about such matters, he much preferred the fresh air of the swaying trees to the fetid atmosphere of a hut.

The natives followed him to where a great tree overhung the palisade, and as Tarzan leaped for a lower branch and disappeared into the foliage above, precisely after the manner of Manu, the monkey, there were loud exclamations of surprise and astonishment.For half an hour they called to him to return, but as he did not answer them they at last desisted, and sought the sleeping-mats within their huts.

Tarzan went back into the forest a short distance until he had found a tree suited to his primitive requirements, and then, curling himself in a great crotch, he fell immediately into a deep sleep.

The following morning he dropped into the village street as suddenly as he had disappeared the preceding night.

For a moment the natives were startled and afraid, but when they recognized their guest of the night before they welcomed him with shouts and laughter.That day he accompanied a party of warriors to the nearby plains on a great hunt, and so dexterous did they find this white man with their own crude weapons that another bond of respect and admiration was thereby wrought.

For weeks Tarzan lived with his savage friends, hunting buffalo, antelope, and zebra for meat, and elephant for ivory.

Quickly he learned their simple speech, their native customs, and the ethics of their wild, primitive tribal life.

He found that they were not cannibals--that they looked with loathing and contempt upon men who ate men.

Busuli, the warrior whom he had stalked to the village, told him many of the tribal legends--how, many years before, his people had come many long marches from the north; how once they had been a great and powerful tribe;and how the slave raiders had wrought such havoc among them with their death-dealing guns that they had been reduced to a mere remnant of their former numbers and power.

"They hunted us down as one hunts a fierce beast," said Busuli.